Update 26: Envy (and an LCAM FUNdraiser announcement!)

Photo by Tabu_Soro
There’s a thing that happened when I got diagnosed with cancer that I only recently stopped doing. I compared myself to other cancer patients. It was a way to grasp for straws when I was standing in quicksand.
I didn’t spend a ton of time thinking about the people I was faring better than (nor, strangely, did I focus on healthy people who weren’t diagnosed at all). Instead, I often wondered and wished I could be as lucky as some others that seemed to be doing better than me: patients who had gotten diagnosed at slightly earlier “curable” stages, fellow “incurable” patients who responded so well they took extended (permanent?) treatment breaks, fellow “incurables” that somehow became eligible for experimental, but potentially “curative” surgery. How could I be like them? I was envious. I definitely envied. If you looked very closely, my dark brown eyes had specks of green.
What being in this for almost 9 years now has shown me is that I’m an idiot (and also a slow learner). I’ve been here so much longer than expected that I’ve seen many of those I envied take a turn for the worse, often much worse, while I still somehow chug along here (Update #26 my scans are still stable, knock wood).
I used to think envy was bad because it’s just “not nice.” The bible says not to do it. G-d, like my 11th grade Spanish teacher, just wanted me to keep my eyes on my own damn paper. What I’ve now come to appreciate is that envy is just simply a tremendous waste of fucking time. The other student’s paper might have the wrong answers, the other patient who is doing better than me today might be doing worse tomorrow. Come to think of it, G-d doesn’t seem particularly concerned about “niceness” in the bible. Maybe G-d is just an efficiency expert?
Basically, I’m not here to lecture anyone on how to be a better person – my credentials are questionable there anyhow. But I am getting to be something of an expert in how to be a “terminal” cancer patient, and my advice is this: keep your eyes on your own damn paper, you may be fare better than you expect! If you catch yourself feeling envious of other patients, try to remind yourself the future is unknown for us all and try to focus on your own wild and precious life.
Postscript: As we approach November, Lung Cancer Awareness Month, I am gearing up to host my annual fundraiser. Lung cancer kills more patients worldwide than the next 3 most common cancers (breast, colon and prostate) combined. Unfortunately, due to the unfair and inaccurate stigma around lung cancer, it receives a paltry fraction of the funding most other cancers receive.
For my fundraiser, I will be teaching an art class, appropriate for all levels. We will be decorating small paper tiles which we will make into beautiful corner bookmarks that can be presented on a greeting card. You can see a few examples here and here. These are just a couple of examples, but the sky is the limit in terms of how to tangle and decorate these. I will try to create some others before the class to show you alternative options (I’m thinking monograms, monotangles, holiday themes, bday theme, etc.). I picked this project because I think these bookmarks make thoughtful card/gifts that you may choose to make for the holiday season.
The class will be held via Zoom from 10:30am-12pm PT on November 19 (if you cannot attend live, I can share a recording). If you would like to sign up, please go here. All the supplies needed for this class are detailed in the signup form. If you are interested in this class, but cannot attend live, please still sign up. I will share the recording with everyone who has signed up.
If you’re not interested in the class, but would still like to donate to support lung cancer research, please go here. Any and all donations are very much appreciated – thank you!

One line below contains "1.094". Quote it in full.

'''
Bond lengths and angles (computed, gas phase, atoms numbered as in the SMILES, hydrogens last)

**Cc1ccc(-c2cc(CO)[nH]n2)cc1**

| bond | length (Å) |
| --- | --- |
| C1-C2 | 1.502 |
| C2:C3 | 1.393 |
| C3:C4 | 1.390 |
| C4:C5 | 1.394 |
| C5-C6 | 1.467 |
| C6:C7 | 1.417 |
| C7:C8 | 1.376 |
| C8-C9 | 1.491 |
| C9-O10 | 1.421 |
| C8:N11 | 1.352 |
| N11:N12 | 1.342 |
| C5:C13 | 1.397 |
| C13:C14 | 1.387 |
| C14:C2 | 1.396 |
| N12:C6 | 1.333 |
| C1-H15 | 1.089 |
| C1-H16 | 1.089 |
| C1-H17 | 1.091 |
| C3-H18 | 1.082 |
| C4-H19 | 1.081 |
| C7-H20 | 1.075 |
| C9-H21 | 1.091 |
| C9-H22 | 1.089 |
| O10-H23 | 0.960 |
| N11-H24 | 1.004 |
| C13-H25 | 1.080 |
| C14-H26 | 1.083 |

| angle | value (degrees) |
| --- | --- |
| C1-C2-C3 | 121.1 |
| C1-C2-C14 | 120.9 |
| C3-C2-C14 | 118.0 |
| C2-C3-C4 | 121.1 |
| C3-C4-C5 | 120.8 |
| C4-C5-C6 | 120.9 |
| C4-C5-C13 | 118.4 |
| C6-C5-C13 | 120.7 |
| C5-C6-C7 | 128.5 |
| C5-C6-N12 | 120.7 |
| C7-C6-N12 | 110.8 |
| C6-C7-C8 | 105.1 |
| C7-C8-C9 | 132.5 |
| C7-C8-N11 | 106.0 |

**O=C1C[C@H](C(F)(F)F)CCN1F**

| bond | length (Å) |
| --- | --- |
| O1=C2 | 1.202 |
| C2-C3 | 1.516 |
| C3-C4 | 1.527 |
| C4-C5 | 1.510 |
| C5-F6 | 1.339 |
| C5-F7 | 1.338 |
| C5-F8 | 1.337 |
| C4-C9 | 1.523 |
| C9-C10 | 1.517 |
| C10-N11 | 1.459 |
| N11-F12 | 1.393 |
| N11-C2 | 1.400 |
| C3-H13 | 1.091 |
| C3-H14 | 1.086 |
| C4-H15 | 1.093 |
| C9-H16 | 1.088 |
| C9-H17 | 1.090 |
| C10-H18 | 1.087 |
| C10-H19 | 1.094 |

| angle | value (degrees) |
| --- | --- |
| O1-C2-C3 | 123.9 |
| O1-C2-N11 | 123.4 |
| C3-C2-N11 | 112.5 |
| C2-C3-C4 | 112.2 |
| C3-C4-C5 | 110.7 |
| C3-C4-C9 | 110.0 |
| C5-C4-C9 | 111.4 |
| C4-C5-F6 | 112.0 |
| C4-C5-F7 | 111.3 |
| C4-C5-F8 | 111.5 |
| F6-C5-F7 | 107.2 |
| F6-C5-F8 | 107.3 |
| F7-C5-F8 | 107.3 |
| C4-C9-C10 | 109.6 |
'''

| C10-H19 | 1.094 |